/*
# Computed enthalpies of isomers of C16H20N2O3 (gas phase, 298.15 K, from a machine-learned potential, ±4 kJ/mol)

{"isomer": "C=C[C@@H]1CN1C#C[C@@H]1C[C@@]2([N+](=O)[O-])CCC[C@@H](C)[C@H]3O[C@]132", "enthalpy_above_the_lowest_of_these_kj_per_mol": 726.7}
{"isomer": "C=CCOC(=O)C[C@@](C)(OCC)c1ccc2[nH]cnc2c1", "enthalpy_above_the_lowest_of_these_kj_per_mol": 0.0}
{"isomer": "C=C[C@@]1(/C=C/c2cc(C(=O)O)ccc2NO)NCC[C@H]1C", "enthalpy_above_the_lowest_of_these_kj_per_mol": 170.1}
{"isomer": "CCc1ccc2c(c1)OCC[C@@H]2CCc1nc(OC)no1", "enthalpy_above_the_lowest_of_these_kj_per_mol": 95.4}
{"isomer": "C#C[C@@H]1[C@@H]2CC[C@@H](OC)[C@@H]2N(COc2cccnc2)[C@H]1O", "enthalpy_above_the_lowest_of_these_kj_per_mol": 242.3}
{"isomer": "C#C[C@@](N)(C(=O)OC)c1cccc(OC2CCCCC2)n1", "enthalpy_above_the_lowest_of_these_kj_per_mol": 124.1}
*/

One line before this contains "726.7}". Quote it in full.

{"isomer": "C=C[C@@H]1CN1C#C[C@@H]1C[C@@]2([N+](=O)[O-])CCC[C@@H](C)[C@H]3O[C@]132", "enthalpy_above_the_lowest_of_these_kj_per_mol": 726.7}


Climate walking is changing Wattenmeer at a record pace

Climate walking is changing Wattenmeer at a record pace

Das Wattenmeer changes the path of climate hiking at record pace. This is one of many messages from the series of 30 Forscherinnen and Forschern from the Alfred-Wegener-Institutes. Darin sei deutlich become, the climate walk is a Lebensraum in the sailing ship in the last day of life, reports co-erstautor Christian Buschbaum and co-erstautorin Lisa Shama, die to the AWI-Wattenmeer station list on Sylt Arbeiten.

If you are likely to see the Auswirkungen on the Coast: “The climate walk works on all the waters of the Wattenmeer ein: Temperature and temperature changes change the morphology of the coast and the sediment dynamics over the past 8000 years”, read more about Buschbaum.

“The Wattenmeer in the southern North Sea was warm as other common kitchen, which the higher temperature of the lake washers in the last 60 years a fast 2 years ago had quickly double the global expansion of the Ozeane water”, write the researcher in his report in the trade journal «Marine biodiversity». There are a number of the 100 best best chickens of the AWI-Wattenmeer station.

If the AWI is mild and very warm in winter, the summer temperature is a large amount of water in the system. In particular, heat waves with temperatures of three to five degrees above the cut-through become higher and longer during the night. These physical conditions are influenced by the use of artificial water and lake bottoms.

The lake washer in watts is very warm. (Archive image)
The lake washer in watts is very warm. (Archive image) Photo: Frank Molter/dpa

Follow for the world of earth

Manche tricks on the cod cannot affect the transmission and only cause part of the interference under the span. Buschbaum concrete: «Wir beobachten außerdem unennutlichen Anstieg an eingeschleppten, warmiebenden Arten.» These sorrows do not offer any secret organism, but rather lead to a change in the life environment. “Riesige Riffe pazifischer Austern and Hektargroße Unterwasserwälder, gebildet von Algen aus Fernost, sind unmittelbar von jedem Wattwanderer zu recognize,” says the Forscher.

Adjustments and changes in living conditions

When the reaction reactions are carried out in the cotton lake, actual reactions are carried out, but the phenotypical plastism. “With plastism, the individuals adapt to their properties and their appearance image in response to direct environmental travel and, without the possible changes that occur”, explains evolutionary biologist Shama. If you want to increase the temperature, you have to change the time of the temperature or increase the temperature. So if you can compare the Shama organism with your Fortpflanzungsstrategie, you can in other cases get more enjoyment by using the heat more afterglow.

Meaning of the Cotton Lake

The Wattenmeer is for many fish and bird art, who Hering, Austernfischer and Knutt of greater ecologic meaning, concrete of AWI. These levels are useless for the spirit of a phase in the life cycle. So that is a way to visit Kinderstube and Futterplatz and use young Fischen Schutz for Räubern.

Make sure that the climate heating moves to the other arts. Demnach wanders through fish-polwärts to other soil-dwelling arts that see back in low and cold water. If the Verbreitungsgebiet can no longer be reduced, it must be that the beds in the Wattenmeer are heated.

Die Klimaerwärmung im Watt hat auch Folgen für Menschen (Archvibild)
Die Klimaerwärmung im Watt hat auch Folgen für Menschen (Archvibild) Photo: Hauke-Christian Dittrich/dpa

Follow for humans

It is no longer possible to send a message after the stipulation in the Wattenmeer era. Look at the order of the designs for a shameless, uncomplicated buschbaum and shama experience. It is therefore necessary that the coastal protection and tourism management are nachhaltig and that their stipulation will last longer.